Nicene and Post-Nicene Fathers: Series I/Volume V/On Rebuke and Grace/Chapter 35

Chapter 35.—There is a Greater Freedom Now in the Saints Than There Was Before in Adam.

Certainly a greater liberty is necessary in the face of so many and so great temptations, which had no existence in Paradise,—a liberty fortified and confirmed by the gift of perseverance, so that this world, with all its loves, its fears, its errors, may be overcome: the martyrdoms of the saints have taught this. In fine, he [Adam], not only with nobody to make him afraid, but, moreover, in spite of the authority of God’s fear, using free will, did not stand in such a state of happiness, in such a facility[1] of [not] sinning. But these [the saints], I say, not under the fear of the world, but in spite of the rage of the world lest they should stand, stood firm in the faith; while he could see the good things present which he was going to forsake, they could not see the good things future which they were going to receive. Whence is this, save by the gift of Him from whom they obtained mercy to be faithful; from whom they received the spirit, not of fear, whereby they would yield to the persecutors, but of power, and of love, and of continence, in which they could overcome all threatenings, all seductions, all torments? To him, therefore, without any sin, was given the free will with which he was created; and he made it to serve sin. But although the will of these had been the servant of sin, it was delivered by Him who said, “If the Son shall make you free, then shall ye be free indeed.”[2] And by that grace they receive so great a freedom, that although as long as they live here they are fighting against sinful lusts, and some sins creep upon them unawares, on account of which they daily say, “Forgive us our debts,”[3] yet they do not any more obey the sin which is unto death, of which the Apostle John says, “There is a sin unto death: I do not say that he shall pray for it.”[4] Concerning which sin (since it is not expressed) many and different notions may be entertained. I, however, say, that sin is to forsake even unto death the faith which worketh by love. This sin they no longer serve who are not in the first condition, as Adam, free; but are freed by the grace of God through the second Adam, and by that deliverance have that free will which enables them to serve God, not that by which they may be made captive by the devil. From being made free from sin they have become the servants of righteousness,[5] in which they will stand till the end, by the gift to them of perseverance from Him who foreknew them, and predestinated them, and called them according to His purpose, and justified them, and glorified them, since He has even already formed those things that are to come which He promised concerning them. And when He promised, “Abraham believed Him, and it was counted unto him for righteousness.”[6] For “he gave glory to God, most fully believing,” as it is written, “that what He has promised He is able also to perform.”[7]


  1. The original is in tanti peccandi facilitate. Of course, non must be inserted, but the translator ventures to conjecture facultate instead of facilitate.
  2. John viii. 36.
  3. Matt. vi. 12.
  4. 1 John v. 16.
  5. Rom. vi. 18.
  6. Rom. iv. 3, and 20, 21.
+++
Conformers (computed, gas phase, atoms numbered as in the SMILES, hydrogens last, ±0.4 kJ/mol)

**C1C[C@H]2NC[C@@H](SC[C@H]3N[C@@H]4CS[C@H]4O3)[C@@H]2CS1**

conformer: shape | relative energy (kJ/mol)
- 1: C5-C6-S7-C8 -61°; C6-S7-C8-C9 -82°; S7-C8-C9-N10 73°; N4 on C3 equatorial; C6 on C16 equatorial | 0.00
- 2: C5-C6-S7-C8 -96°; C6-S7-C8-C9 78°; S7-C8-C9-N10 175°; N4 on C3 equatorial; C6 on C16 equatorial | 3.00
- 3: C5-C6-S7-C8 178°; C6-S7-C8-C9 75°; S7-C8-C9-N10 173°; N4 on C3 equatorial; C6 on C16 equatorial | 3.18
- 4: C5-C6-S7-C8 75°; C6-S7-C8-C9 -57°; S7-C8-C9-N10 -175°; N4 on C3 equatorial; C6 on C16 equatorial | 4.42
- 5: C5-C6-S7-C8 -97°; C6-S7-C8-C9 75°; S7-C8-C9-N10 172°; N4 on C3 equatorial; C6 on C16 equatorial | 6.85

**CC(=O)Oc1cccc(OC(F)(F)F)c1**

- 1: C1-C2-O4-C5 -179°; C2-O4-C5-C6 62°; C8-C9-O10-C11 -2°; C9-O10-C11-F12 -60° | 0.00
- 2: C1-C2-O4-C5 179°; C2-O4-C5-C6 -62°; C8-C9-O10-C11 -178°; C9-O10-C11-F12 60° | 0.06
- 3: C1-C2-O4-C5 -180°; C2-O4-C5-C6 -116°; C8-C9-O10-C11 174°; C9-O10-C11-F12 -178° | 0.12
- 4: C1-C2-O4-C5 180°; C2-O4-C5-C6 -82°; C8-C9-O10-C11 -180°; C9-O10-C11-F12 -61° | 0.45
- 5: C1-C2-O4-C5 -1°; C2-O4-C5-C6 98°; C8-C9-O10-C11 -95°; C9-O10-C11-F12 180° | 15.46

**O[C@H]1CS[C@H]2CCN[C@]12C(F)(F)F**

- 1: H14-O1-C2-C3 -54°; N8-C9-C10-F11 -47° | 0.00
- 2: H14-O1-C2-C3 67°; N8-C9-C10-F11 68° | 5.92
- 3: H14-O1-C2-C3 -169°; N8-C9-C10-F11 61° | 12.55
- 4: H14-O1-C2-C3 59°; N8-C9-C10-F11 -177° | 21.34

**O[C@H]1CS[C@@H]2CCN[C@]12C(F)(F)F**

- 1: H14-O1-C2-C3 -46°; N8-C9-C10-F11 -66° | 0.00
- 2: H14-O1-C2-C3 -46°; N8-C9-C10-F11 171° | 4.21
- 3: H14-O1-C2-C3 -174°; N8-C9-C10-F11 -66° | 7.23
- 4: H14-O1-C2-C3 58°; N8-C9-C10-F11 50° | 11.65
- 5: H14-O1-C2-C3 62°; N8-C9-C10-F11 49° | 14.71

**O[C@H]1CS[C@@H]2CCN[C@@]12C(F)(F)F**

- 1: H14-O1-C2-C3 68°; N8-C9-C10-F11 -180°; hydrogen bond N8-H···O1 2.27 Å | 0.00
- 2: H14-O1-C2-C3 -30°; N8-C9-C10-F11 -173° | 3.49

**NC(=O)[C@H](F)CC=O**

- 1: H9-N1-C2-O3 2°; N1-C2-C4-F5 -5°; C2-C4-C6-C7 -164°; C4-C6-C7-O8 11° | 0.00
- 2: H9-N1-C2-O3 -164°; N1-C2-C4-F5 -10°; C2-C4-C6-C7 58°; C4-C6-C7-O8 -5° | 0.02
- 3: H9-N1-C2-O3 0°; N1-C2-C4-F5 0°; C2-C4-C6-C7 -172°; C4-C6-C7-O8 -136° | 3.83
- 4: H9-N1-C2-O3 -173°; N1-C2-C4-F5 -23°; C2-C4-C6-C7 -72°; C4-C6-C7-O8 -58° | 4.30
- 5: H9-N1-C2-O3 180°; N1-C2-C4-F5 -4°; C2-C4-C6-C7 63°; C4-C6-C7-O8 139° | 4.54
+++
  7. Rom. iv. 3, and 20, 21.